Comment on It works for me for now. by Julin W

Hi Bethany, you do have great comments! You have brought up several good points.I love what you said that if we don’t know what to do, then first figure out what not to do. That is a much easiers start! As for trying out new things, I can imagine that whenever we try something new, however prepared we are, it will not be working well or definitely not perfect. But once tested, we will get much closer to the truth and the better.
I have never thought about the importance of keeping a certain level of personal relationship with the students before. I used to do that for the first time I was TAing, then I thought it was too time-consuming. Maybe it is not the problem of maintaining relationships, but a problem of not balancing the relationship and boundary. But thank you for the reminder, getting to know the students’ background could empower us to have a better understanding of the dynamics of our class. ?

Comment on It works for me for now. by Julin W

Hi Bethany, you do have great comments! You have brought up several good points.I love what you said that if we don’t know what to do, then first figure out what not to do. That is a much easiers start! As for trying out new things, I can imagine that whenever we try something new, however prepared we are, it will not be working well or definitely not perfect. But once tested, we will get much closer to the truth and the better.
I have never thought about the importance of keeping a certain level of personal relationship with the students before. I used to do that for the first time I was TAing, then I thought it was too time-consuming. Maybe it is not the problem of maintaining relationships, but a problem of not balancing the relationship and boundary. But thank you for the reminder, getting to know the students’ background could empower us to have a better understanding of the dynamics of our class. ?

Comment on I am me and I can be no one else. by Julin W

Hi Faith, thank you for sharing your insights. I am quite a beginner in teaching. Your post is very inspiring. It looks like you have experimented and balanced many aspects of teaching very well including flexibility and limits. That reminded me to not just focus on the rigid ways of teaching, but also the agility in interacting with a dynamic group of students.

Comment on 6:30 pm: will you give me an A+? by Julin W

(simulation data from elsewhere)
~~~
Calculated bond dissociation enthalpies of C#CCC=NCCc1ccccc1 (isolated molecules, 298.15 K, from a machine-learned potential, ±0.6 kcal/mol)

bond: radicals formed, bond dissociation enthalpy (kcal/mol)
C-C: C#CCC=N[CH2] + [CH2]c1ccccc1, 67.7
C-N: C#CCC=[N] + [CH2]Cc1ccccc1, 77.9
C-C: C#C[CH2] + [CH]=NCCc1ccccc1, 79.2
C-H: C#C[CH]C=NCCc1ccccc1 + [H], 80.9
C-H: C#CCC=N[CH]Cc1ccccc1 + [H], 87.5
C-H: C#CCC=NC[CH]c1ccccc1 + [H], 90.5
C-H: C#CC[C]=NCCc1ccccc1 + [H], 98.9
C-C: C#CCC=NC[CH2] + [c]1ccccc1, 104.4
C-H: C#CCC=NCCc1[c]cccc1 + [H], 112.3
C-H: C#CCC=NCCc1c[c]ccc1 + [H], 112.4
C-H: C#CCC=NCCc1cc[c]cc1 + [H], 112.8
C-C: [C]#C + [CH2]C=NCCc1ccccc1, 113.4
C-H: [C]#CCC=NCCc1ccccc1 + [H], 133.3


**Reaction enthalpies from bond strengths (computed, gas phase, 298.15 K, bond dissociation enthalpies in kJ/mol, ±1.9 kJ/mol)**

CC(C)CCCCF + [H][H] (hydrogen) → CCCCF + CCC (propane)
Broken: C-C in CC(C)CCCCF 365, H-H in [H][H] (hydrogen) 435
Formed: C-H in CCCCF 424, C-H in CCC (propane) 412
ΔH = 800 - 836 = -36 kJ/mol


Distorted molecules, calculated forces (eV/Å, ±0.009) and positions (Å). Atoms in the order of the SMILES, hydrogens last

**CO[C@@H]1C[C@@H]1/C=C/[S@@](C)=O**

Energy above the relaxed shape: 8.118 eV

{"atoms": ["C", "O", "C", "C", "C", "C", "C", "S", "C", "O", "H", "H", "H", "H", "H", "H", "H", "H", "H", "H", "H", "H"],
 "forces": [[-4.298, 5.116, -6.828], [3.123, 6.786, 1.918], [-0.154, -5.808, 8.298], [0.654, 2.628, 2.236], [-0.658, 3.853, -5.933], [-13.432, 14.335, -6.123], [0.977, -0.78, -2.05], [4.292, -0.1, -0.861], [8.877, -16.112, 7.719], [-1.932, 0.973, 0.083], [0.008, -5.289, 0.936], [1.259, -1.261, 1.121], [-0.338, -2.145, 1.699], [0.456, 1.159, -7.026], [-0.058, -0.526, -0.823], [-0.322, -1.155, -0.302], [1.732, -1.99, 2.529], [6.966, -13.94, 10.692], [2.044, -1.225, 0.836], [-9.054, 13.853, -8.265], [0.925, 0.87, -1.683], [-1.071, 0.759, 1.83]],
 "positions": [[1.113, -1.851, -1.51], [2.057, -1.091, -1.028], [1.877, 0.42, -1.41], [2.483, 1.275, -0.429], [0.961, 1.144, -0.441], [0.27, 0.521, 0.573], [-1.054, 1.029, 1.072], [-2.026, 0.118, 2.432], [-3.359, -0.443, 1.42], [-1.04, -1.026, 2.693], [1.42, -2.716, -1.171], [0.035, -1.43, -1.435], [1.198, -1.579, -2.704], [2.055, 0.615, -2.318], [2.898, 0.957, 0.537], [2.871, 2.296, -0.661], [0.331, 1.974, -1.149], [0.558, -0.089, 1.063], [-1.783, 1.79, 0.542], [-3.758, 0.173, 1.02], [-4.006, -1.045, 2.174], [-2.861, -1.103, 0.583]]}

**C[S@@](=O)NC(=O)NC(=O)O**

Energy above the relaxed shape: 0.318 eV

{"atoms": ["C", "S", "O", "N", "C", "O", "N", "C", "O", "O", "H", "H", "H", "H", "H", "H"],
 "forces": [[-1.303, 0.448, 0.725], [-0.575, 0.376, 0.537], [0.568, 0.455, -0.85], [1.478, -1.666, 0.94], [-2.303, 2.752, -1.276], [1.311, -1.759, 0.356], [-0.129, -1.076, -0.366], [2.069, -0.553, -0.019], [-0.778, 0.098, -0.058], [1.411, -1.857, 0.484], [0.202, -0.096, -0.001], [1.052, -0.563, -0.051], [0.004, -0.126, -0.595], [-0.809, 0.516, -0.191], [-0.193, 1.001, 0.782], [-2.005, 2.049, -0.418]],
 "positions": [[1.292, 1.279, 2.215], [1.189, -0.485, 1.823], [0.225, -1.057, 2.795], [0.44, -0.136, 0.309], [0.488, -1.192, -0.578], [1.201, -2.125, -0.563], [-0.402, -0.996, -1.692], [-1.382, -0.03, -1.863], [-1.53, 0.917, -1.13], [-1.998, -0.225, -3.032], [1.898, 1.813, 1.492], [0.245, 1.708, 2.212], [1.669, 1.373, 3.248], [-0.295, 0.529, 0.246], [-0.341, -1.771, -2.38], [-2.619, 0.446, -3.091]]}

**FCC[C@@H](Br)Oc1ccccc1**

Energy above the relaxed shape: 1.574 eV
~~~
Back to the page.

Hi Carlos, you have a very interesting post here. I also think of it as a mindful and creative one. The timestamp thing is exactly what I would like to try to keep track of time, the productivity, and the progress of work. For assessment, I feel that maybe we should not blame the teachers for all the defects in education. Both the students and the teachers need to be better prepared to contribute to the learning environment and to behave less like a robot according to the rules and assessments. If we as the teachers are taught and trained to be a better educator, then the students need to be taught, trained and counseled to be better learners.

Comment on How should assessment be applied to large classes? by Julin W

Nice perspective, Grace. Massive classes are really tricky. Even the most motivated students can be discouraged to be fully engaged. These massive online open courses are more about reaching a larger audience and having a larger influence. It feels more like a training workshop, not a mindful learning environment and certainly not a learner-centered environment.

Comment on The “basics” have saved my life, more than once. by Julin W

Hi Brandon, you have made a good point about the basics. It makes me rethink what are the basics. When the lack of a solid foundation of certain knowledge, skills, and ability has very bad consequences, it means these are the basics. The basics form an initial conceptual framework, without which the mind has nothing to work with or to be mindful.

Comment on I can’t play because I might lose by Julin W

For the students, gamified education is a chance for better engagement and motivation and is worth a try. For the teachers, yes, not everything feels right to me as well when I read about gaming in education. Things might get out of control, and embedding knowledge in game designs are very time-consuming. I suppose that the field of gamification in education needs more theoretical and guiding framework for the teachers and more practical studies to summarize what works and what not. Or maybe we can try with a smaller piece, i.e. to set up a game module only for 1 week and see how it goes.

Comment on What do you want to be when you grow up? by Julin W

“Pursue graduate school as an extension of their indecision” describes so many confused college students. A good education system will not leave the young students in such vulnerable positions, protecting them from losing themselves to others’ sense of worth, and providing the freedom for them to build up their own.

As for passion and motivation, we only get motivated the most when it is about us, about what we relate to, and about what we feel really passionate about. Just like a mom will never miss any praising of her child. Good luck to all of us to find our own passion! ?

Comment on Lessons from Music by Julin W

I almost failed history in middle school. It was so difficult to even be awake throughout any history class. The only time I enjoyed it is when the teacher decided to separate the class into two halves and let us defend different historical characters. I even remembered what I said, how the next student responded and what was the teacher’s comment. It turned out that the introduction part of history being imparted to me in such a boring way that I had never get to understand what history is about and I missed many fun parts!